Exercise.
Keep only the lines further down with "Volume".

Given.
Crystal structures (computed, from a machine-learned potential, ±0.03 eV per atom)

### Li4FeW2TeO12
Space group P1 (No. 1), 40 atoms in the conventional cell
Cell: a = 5.416 Å, b = 9.008 Å, c = 9.037 Å, α = 68.73 °, β = 85.50 °, γ = 85.76 °
Li ×1 at 0.5979 0.6234 0.6340
Li ×1 at 0.6015 0.1473 0.1348
Li ×1 at 0.0551 0.1523 0.6607
Li ×1 at 0.0750 0.6578 0.1530
Li ×1 at 0.5925 0.8893 0.9063
Li ×1 at 0.5760 0.4088 0.4023
Li ×1 at 0.9588 0.3570 0.8601
Li ×1 at 0.0651 0.8911 0.3713
Fe ×1 at 0.0169 0.5103 0.4962
Fe ×1 at 0.0203 0.9976 0.0071
Te ×1 at 0.5443 0.0070 0.5133
Te ×1 at 0.4969 0.5003 0.0064
W ×1 at 0.0241 0.7362 0.7578
W ×1 at 0.0125 0.2554 0.2557
W ×1 at 0.5004 0.2561 0.7548
W ×1 at 0.5063 0.7634 0.2443
O ×1 at 0.8381 0.8714 0.5552
O ×1 at 0.7846 0.3647 0.0568
O ×1 at 0.9871 0.9173 0.8057
O ×1 at 0.9796 0.4405 0.2941
O ×1 at 0.1865 0.1814 0.8590
O ×1 at 0.1876 0.6899 0.3587
O ×1 at 0.3108 0.7603 0.6504
O ×1 at 0.3079 0.3096 0.1199
O ×1 at 0.3059 0.3660 0.5726
O ×1 at 0.3032 0.8548 0.0599
O ×1 at 0.5187 0.0573 0.7009
O ×1 at 0.4769 0.5512 0.1889
O ×1 at 0.4808 0.4392 0.8204
O ×1 at 0.4794 0.9452 0.2818
O ×1 at 0.6810 0.1329 0.9256
O ×1 at 0.6725 0.6269 0.4179
O ×1 at 0.6664 0.6820 0.8774
O ×1 at 0.6685 0.2020 0.3672
O ×1 at 0.7831 0.3216 0.6225
O ×1 at 0.7909 0.8131 0.1115
O ×1 at 0.9503 0.5667 0.6885
O ×1 at 0.9795 0.0780 0.1857
O ×1 at 0.1705 0.6063 0.9525
O ×1 at 0.1314 0.1398 0.4403
Volume 204.6 Å³ per formula unit, formation energy -40.62 eV per formula unit

### BaNiGd2O5
Space group Immm (No. 71), 18 atoms in the conventional cell
Cell: a = 3.782 Å, b = 5.785 Å, c = 11.402 Å
Ba ×2 at 0.5000 0.0000 0.5000
Gd ×4 at 0.0000 0.0000 0.7973
Ni ×2 at 0.0000 0.5000 0.5000
O ×8 at 0.5000 0.2407 0.8531
O ×2 at 0.5000 0.5000 0.5000
Volume 124.7 Å³ per formula unit, formation energy -27.71 eV per formula unit


Relaxed crystal structures (calculated, ±0.03 eV/atom)

Rb4Fe2O
Space group P1 (No. 1), 14 atoms in the conventional cell
Cell: a = 8.485 Å, b = 8.486 Å, c = 10.900 Å, α = 71.49 °, β = 71.61 °, γ = 69.58 °
Rb ×1 at 0.6732 0.6720 0.6584; neighbours 1 O at 2.83 Å, 3 Fe at 3.64–4.18 Å, 7 Rb at 3.68–5.18 Å
Rb ×1 at 0.6080 0.1206 0.6933; neighbours 1 O at 2.75 Å, 4 Fe at 3.36–4.15 Å, 7 Rb at 3.78–4.80 Å
Rb ×1 at 0.6192 0.6218 0.0164; neighbours 1 O at 2.70 Å, 3 Fe at 3.46–4.40 Å, 5 Rb at 3.68–4.58 Å
Rb ×1 at 0.0708 0.6541 0.1725; neighbours 1 O at 2.82 Å, 3 Fe at 3.60–3.66 Å, 5 Rb at 4.05–4.65 Å
Rb ×1 at 0.1432 0.1447 0.0761; neighbours 1 O at 2.89 Å, 3 Fe at 3.47–3.62 Å, 7 Rb at 4.17–4.75 Å
Rb ×1 at 0.1207 0.6073 0.6940; neighbours 1 O at 2.74 Å, 4 Fe at 3.36–4.15 Å, 7 Rb at 3.77–4.82 Å
Rb ×1 at 0.1538 0.1503 0.5060; neighbours 4 Fe at 3.57–4.35 Å, 9 Rb at 4.48–5.18 Å
Rb ×1 at 0.6536 0.0732 0.1698; neighbours 1 O at 2.82 Å, 3 Fe at 3.59–3.66 Å, 5 Rb at 4.05–4.65 Å
Fe ×1 at 0.8898 0.8888 0.8873; neighbours 2 O at 1.77–1.89 Å, 2 Fe at 2.47 Å, 6 Rb at 3.36–4.35 Å
Fe ×1 at 0.9314 0.1778 0.8396; neighbours 1 O at 2.00 Å, 2 Fe at 2.40–2.47 Å, 7 Rb at 3.47–4.40 Å
Fe ×1 at 0.9320 0.9358 0.4013; neighbours 7 Rb at 3.62–3.87 Å
Fe ×1 at 0.1788 0.9296 0.8410; neighbours 1 O at 2.00 Å, 2 Fe at 2.40–2.47 Å, 7 Rb at 3.48–4.36 Å
O ×1 at 0.9719 0.9712 0.9909; neighbours 3 Fe at 1.89–2.00 Å, 3 Rb at 2.82–2.89 Å
O ×1 at 0.8034 0.8027 0.8034; neighbours 1 Fe at 1.77 Å, 4 Rb at 2.70–2.83 Å
Volume 339.4 Å³ per formula unit, formation energy 0.050 eV/atom

---

RbFe5O8
Space group P2_1/c (No. 14), 56 atoms in the conventional cell

Solution.
Volume 204.6 Å³ per formula unit, formation energy -40.62 eV per formula unit
Volume 124.7 Å³ per formula unit, formation energy -27.71 eV per formula unit
Volume 339.4 Å³ per formula unit, formation energy 0.050 eV/atom